Friday, 30 September 2011

Oh Hey David Carr!

Last Friday, I managed to experience a day in the life of one of North America's most popular and successful newspapers!

Well sort of....

My fellow CreCommers and I made our way down the streets of the Exchange District to the Cinematheque (amazing might I add). We checked out a great documentary about the New York Times: Page One - Inside The New York Times.

Page One examines the collision of two worlds; newspapers and the easy access of the media news. The need for news is not dying, the way we access it however, is changing. We find information with the simple click of a mouse at any hour of any day from computers, smart phones, tablets and so on. This is incredibly damaging for the newspaper industry as we are less inclined to purchase print press. Many people feel 'why pay, when i can get it for free', which i must admit I am guilty of this at times. The larger issue is that we also live in a time where we need to be more environmentally conscious. Earth's resources are depleting at an increasingly alarming rate and we need to be more aware and proactive. Which is a whole other issue that I am sure I will touch on at some point during my blogging adventures. (I used to maintain a blog regarding environtal issues- kind of important to my heart).

This documentary will certainly open viewers eyes around the world to the bigger issues of news and the way it's changing and what this means for the newspaper industry. The New York Times could slowly come to an end as they have already made drastic staff cuts due to lower sales and revenue. Which raises the next concern: investigative journalism may come to and end as well.

I am a big time documentary lover, so I was very excited to watch this doc. I enjoyed it and I learned something valuable. It made me think thoughtfully about this issue facing journalism today. I also thought that it kind of dragged on near the end, I may have even dozed off for a few minutes. All in all though, I did really like it. It was really cool to see behind the scenes of Times newspaper and how everything is put together.

Pasted in at this point: numbers from a calculation
/*
## Computed enthalpies of isomers (gas phase, 298.15 K)

### C14H18O2 (±0.3 kcal/mol)

| isomer | ΔH relative to the lowest isomer listed (kcal/mol) |
| --- | --- |
| C=C[C@H](OC/C=C/COC)c1ccccc1 | 0.0 |
| C=C[C@H](OC/C=C\COC)c1ccccc1 | 1.8 |

### C12H9F2NO (±0.3 kcal/mol)

| isomer | ΔH relative to the lowest isomer listed (kcal/mol) |
| --- | --- |
| N#Cc1ccc(/C=C/C(=O)CC(F)F)cc1 | 0.0 |
| N#Cc1ccc(/C=C\C(=O)CC(F)F)cc1 | 3.9 |

### C11H12ClN (±0.2 kcal/mol)

| isomer | ΔH relative to the lowest isomer listed (kcal/mol) |
| --- | --- |
| C=C(C)[C@H]1N[C@@H]1c1ccc(Cl)cc1 | 0.0 |
| C=C(C)[C@H]1N[C@H]1c1ccc(Cl)cc1 | 1.3 |

### C9H9BrO4S (±0.7 kcal/mol)

| isomer | ΔH relative to the lowest isomer listed (kcal/mol) |
| --- | --- |
| CS(=O)(=O)c1cccc(C(=O)OCBr)c1 | 0.0 |
| CS(=O)(=O)COC(=O)c1cccc(Br)c1 | 1.5 |

### C13H13Cl (±0.6 kcal/mol)

| isomer | ΔH relative to the lowest isomer listed (kcal/mol) |
| --- | --- |
| C/C=C/C=C/C=C/c1ccc(Cl)cc1 | 0.0 |
| Clc1ccc(/C=C/C=C/C2CC2)cc1 | 13.4 |
| C=C(/C=C/C1CC1)c1ccc(Cl)cc1 | 14.8 |
| C=CC[C@H]1C=C(c2ccc(Cl)cc2)C1 | 16.8 |
| C=C(C)C=C=CCc1ccc(Cl)cc1 | 18.7 |
| Clc1ccc(C=C=CCC2CC2)cc1 | 28.3 |
| Clc1ccc(CC=C=CC2CC2)cc1 | 30.9 |
| C=C(C)[C@@H]1[C@H]2[C@H](c3ccc(Cl)cc3)[C@@H]12 | 33.9 |

### C4H6ClNO2 (±0.18 kcal/mol)

| isomer | ΔH relative to the lowest isomer listed (kcal/mol) |
| --- | --- |
| O=[N+]([O-])[C@H]1CC[C@@H]1Cl | 0.0 |
| O=[N+]([O-])[C@H]1CC[C@H]1Cl | 2.3 |


A distorted molecule: calculated forces (eV/Å, ±0.009) and positions (Å); atoms in the order of the SMILES, hydrogens last

N#C/C=C/[C@H](C=O)c1ccc([N+](=O)[O-])cc1

Energy above the relaxed shape: 1.844 eV

N1: force (2.848, 0.346, 1.811); at (4.157, 1.226, 2.779)
C2: force (-2.991, -0.650, -1.982); at (3.189, 1.187, 2.195)
C3: force (-1.712, 4.226, 1.610); at (2.015, 0.954, 1.397)
C4: force (2.358, -1.805, 0.508); at (0.972, 1.889, 1.421)
C5: force (-0.837, -1.272, 0.332); at (-0.247, 1.742, 0.582)
C6: force (3.099, -0.392, 3.828); at (-1.523, 1.991, 1.404)
O7: force (-1.397, -0.096, -3.867); at (-1.400, 2.095, 2.660)
C8: force (1.746, 7.208, -0.965); at (-0.397, 0.372, -0.181)
C9: force (-0.684, -2.250, 0.905); at (-0.143, 0.369, -1.551)
C10: force (1.648, 6.255, -5.192); at (-0.280, -0.877, -2.156)
C11: force (-0.643, -6.323, -0.956); at (-0.655, -1.889, -1.460)
N12: force (-0.513, -1.255, 0.823); at (-0.769, -3.226, -2.235)
O13: force (0.578, 2.034, -0.810); at (-1.114, -4.256, -1.600)
O14: force (-0.094, 0.198, 0.535); at (-0.513, -3.218, -3.429)
C15: force (-1.191, 2.281, 4.190); at (-0.815, -1.941, -0.161)
C16: force (-1.108, -8.111, 2.010); at (-0.739, -0.630, 0.534)
H17: force (-0.149, -1.694, -1.222); at (2.030, 0.121, 0.795)
H18: force (-0.098, -0.773, -0.676); at (1.047, 2.760, 2.108)
H19: force (-0.025, 1.247, -1.175); at (-0.216, 2.485, -0.160)
H20: force (-1.228, 0.241, 0.062); at (-2.415, 1.947, 0.819)
H21: force (0.399, 0.898, -0.782); at (0.081, 1.261, -2.051)
H22: force (-0.044, -0.567, 1.183); at (-0.165, -0.878, -3.267)
H23: force (0.158, -0.156, 0.306); at (-1.150, -2.846, 0.306)
H24: force (-0.117, 0.412, -0.475); at (-0.837, -0.660, 1.623)


# Enthalpies of isomers (calculated, gas phase, 298.15 K, ±0.3 kcal/mol)

## C11H17F2N3O4S

| isomer | relative enthalpy (kcal/mol) |
| --- | --- |
| CC(=O)[C@@]12NCS[C@@]1(N)C[C@](C(=O)O)(C(F)F)C[C@@H]2NO | 4.8 |
| CC(=O)[C@@]12NCS[C@@]1(N)C[C@@](C(=O)O)(C(F)F)C[C@@H]2NO | 3.5 |
| CC(=O)[C@@]12NCS[C@]1(N)C[C@@](C(=O)O)(C(F)F)C[C@@H]2NO | 1.2 |
*/
Back to the page.

Wow David Carr!! My hat goes off to you- you are a fascinating man!! Kind of wanna go for coffee with him and have a chit chat! He without a doubt added to the entertainment factor in a massive way. His hoarse voice mixed with his foul mouth and brass attitude was actually refreshing! I liked his interaction with people, he didn't beat around the bush and he certainly doesn't follow the rules when it comes to manners and common courtesies. Also note worthy: He is an ex drug addict and single father of two girls- now working for New York Times. Impressive.

Check out the trailer... then check it out in the theatre with a bag of popcorn and some friends.

Friday, 23 September 2011

Introducing.... Angels Gate!

As mentioned in my first blog post, i have assumed the challenge of consuming wine weekly and alphabetically. By alphabetically, I mean that I will be choosing a bottle or glass of wine based on its label and it must run orderly. I will be starting with the letter A,  gradually making my way down to Z.

I've spent 11 years working in the service industry and thought it would be kind of fun to incorporate what I love doing each week into by my blog. I have spent the past 6 years bar tending, both in a restaurant/lounge and in a night club. The easy route would have been for me to choose cocktails and liquor as this is the area I feel the most confident in. However, as a first year CreComm student I am experiencing things that challenge me daily and I want to embrace every opportunity that comes my way. Don't get me wrong, I do understand wine and I love it.... but, of the two, I haven't explored wine quite as explicitly. This blog will encourage me to try new things and to keep an open mind and to push myself further in educating myself even further into the world of wine!

 The other aspect of this blog that excites me is that most wine enjoying involves a special function, or sometimes I just like to relax and share the evening chatting with a glass of wine with someone special. Whatever the case may be, I intend on sharing all the dirty details of whatever it is that my date with alpha wine entails!! There's lot's going on in our incredible city these days, so I'm sure there will be plenty to report on.

Which brings me to my very first wine post!! Please give a warm welcome to... the letter A!! I selected Angels Gate for my very first post. Angels Gate is a winery located in the Niagara Peninsula in Ontario, Canada and it is a Gewurztraminer. Two things were appealing about this, I love Gewurztraminer wine and I also loved that it was Canadian for my first post. I found this bottle at our friendly Osbourne Village MLCC at an affordable price of $16.99. I tend to stick around the $12-$14 range for the most part but I was going out for my birthday with girlfriends so I figured I'd toss in a few more dollars in honour of me getting old and for beginning my blog journey!

My friend Liz and I opened Angels Gate before heading to Red Cactus a few weeks ago. We decided that this wine tastes floral and fruity. But, more floral than fruity. Which is important in terms of taste for wine as fruity can mean sweet or acidic depending on what kind of fruity flavours it is. This isn't as sweet at some Gewurztraminer wines that I've had. It is very light tasting and smooth. This would be a great choice for someone who is new to drinking wine and would be paired well with some chicken or white fish!

Feel free to send me your suggestions for B, or any other letter for that matter! Thanks for reading and have a great weekend!


Friday, 16 September 2011

Tweet Tweet!!

I am slowly becoming a social media whiz. I was simply faking it before. We set up our blogs last week, and this week we also set up our Linked In and Twitter accounts. I must admit, that I am extremely excited to get my blog rolling. I don't want to think of it as me slacking, but I do plan on maintaining my blog-baby more often because I do believe that the blogging world is really cool, informative and fun! It's also my mission to learn a few tricks to make my blog cooler than it already is!! ;)

I've had a Twitter account for two years, but I had no idea what to do with it. I started following a few people and slowly started tweeting a wee bit a few weeks before school started. However, I still had essentially no idea how to navigate through Twitter and use it to its fullest. Thank you Melanie for the very informative Twitter 101 class this week!! I would hear of 'hash tags' and had no idea what this meant in the tweeting world. I am not completely confident with Twitter just yet, but it's certainly coming along!

I think Twitter is an incredible tool for staying informed on many levels. It's so helpful to obtain valuable updates and information as it happens regarding news headlines, both locally and around the globe. I also think it is pretty dang cool that I can follow any celeb I want and get to see a a little glimpse of what they're up to. I thought it was cheesy at first to admit this; but I do think it's quite rad.

It's also really cool to follow me.... so feel free peeeez:

I'll keep you posted on my social media journey from time to time, especially when i find someone awesome that I think you guys should 'Follow', etc etc...

Until next time....
Much love everybody!

Friday, 9 September 2011

Birfday and Bloggin

Waves are crashing, water rippling against the sand... I'm almost certain I can smell freshly cut grass, and feel the cool breeze through the window of the cottage. The waves start crashing louder and louder, when they are interrupted by the blaring horn of a steamboat. My eyes slowly peel open, I look at the cold white walls, the closed window and realize: it's my alarm. The numbers on the clock read 5:45am and I am about to start my first week of Creative Communications at Red River.

-- numbers from a calculation --
<<<
# Bonds broken and formed, calculated (isolated molecules, 298.15 K, bond dissociation enthalpies in kJ/mol, from a machine-learned potential, ±2 kJ/mol)

C=CN1CCOC(CN)C1 + CCl → CN1CCOC(CN)C1 + C=CCl
Broken: N-C in C=CN1CCOC(CN)C1 403.2, C-Cl in CCl 349.7
Formed: N-C in CN1CCOC(CN)C1 335.7, C-Cl in C=CCl 396.0
ΔH = 752.9 - 731.7 = 21.2 kJ/mol
>>>

My name is Tamara Adams, I'm 26 years young. I'm a Labour Day baby, so if you take a look at your calendar you will notice that my birthday just passed on September 5. This was a big day for me, someone told me that I had now entered my late 20's. I never thought about it like that. I like to think of it as my mid twenties; that's debatable though. I had a wonderful birthday at the lake with my boyfriend and his family. They threw me a little birthday party which overlooked Lake Winnipeg, which happens to be an amazing backdrop at sunset.

Dinner was exactly what i was craving and reminded me of my youth: cheeseburgers. My Oreo ice-cream cake was accompanied with my boyfriend Nicolas carrying out a roman candle. I wasn't sure where to even look: do I start with the amazing cake, the candle that is shooting something out that resembles fireworks, or the family choir singing so graciously for me? It was amazing. My vote is that roman candles should be mandatory for all outdoor birthday parties.

After dinner, we went inside the cabin to open cards and a few birthday presents where i received the funniest book called 'Simon's Cat', a beautiful scarf, avocado hand cream, and last but not least a gorgeous Michael Kors watch. The night was topped off by local, talented singer and songwriter Leanne Pearson selling tickets to a show that she is putting on at Park Theatre Oct.8. She spoiled us with a private show that included two cover songs, and an original that she wrote. She's incredible.

I had my family birthday the next day which was much of the same, but with homemade pizza and a beautiful cake that my mother made for me. Brenda makes the best pizza in the city, and she certainly is a talented cake decorator. All in all I couldn't have asked for a better birthday. My nieces were there, my sisters, my parents and my boyfriend. Family and friends is what makes my heart skip a beat... what an incredible way to enter the next section of my 20's. Not to mention, a wonderful way to end a beautiful fun-filled summer.

One of my major assignments as a Cre Comm student is to maintain a blog. My blog will consist of strategically selecting a glass or bottle of wine in order of the alphabet. I'll provide a description of the wine I choose, why i chose it, the cost and where I found it. Naturally, most wine consumption occurs prior, during, and after special events. Or possibly a quiet evening at home to unwind, or maybe after a stressful day or week. The general rule of this blog is the abc's of wine connected with my life in the city and all things in between. My commitment is to introduce wine each week; when my brain is free from the stresses of school, my blogs will contain more about my week, life, and adventures. Winnipeg is a city with lot's of life and culture; which I intend on exploring thoroughly over time. My intention is to bring stories to my readers regarding the special events I attend, the wine i drink, and the moments with the special people that I share it with. If it's just been a tough week- I hope you don't mind me sharing the interesting parts of my day.

much love.